Passion drives passion.
So often I hear from people, that they are burned out and have lost their edge. They feel they keep working and working and and have forgotten what lead them there to begin with and why they are doing it. That they have lost the spark that motivates them to be curious and they have struggling to keep feeding the energy to be creative. Their hunger for change is huge, but their lust to create change has lost its fire. They know they are hungry from something, they just don’t really know what, so they stick with what they know.
Meet Koki
Next comes calculated results. The article continues afterwards.
=====
Computed geometry and vibrations (isolated molecules, Å, at the energy minimum):

**CNc1c(/C=N/O)oc2c1[C@@H](Br)CCN2, C9H12BrN3O2**

27
C9H12BrN3O2
C -0.314 1.053 -2.631
N 0.789 0.938 -1.700
C 0.593 0.501 -0.421
C 1.425 0.789 0.635
C 2.582 1.606 0.738
N 3.051 2.201 -0.305
O 4.166 2.983 0.058
O 0.983 0.128 1.784
C -0.110 -0.540 1.419
C -0.431 -0.368 0.100
C -1.614 -1.036 -0.467
Br -1.083 -2.573 -1.633
C -2.511 -1.548 0.655
C -1.718 -2.228 1.761
N -0.803 -1.254 2.359
H -0.704 0.068 -2.881
H 0.059 1.502 -3.548
H -1.129 1.676 -2.249
H 1.513 1.640 -1.762
H 3.057 1.731 1.707
H 4.455 3.336 -0.785
H -2.175 -0.417 -1.159
H -3.254 -2.236 0.256
H -3.033 -0.685 1.077
H -1.176 -3.083 1.346
H -2.391 -2.584 2.537
H -0.229 -1.600 3.112

Vibrational wavenumbers, cm⁻¹: 45, 70, 91, 100, 122, 142, 161, 193, 203, 231, 296, 311, 329, 335, 349, 358, 384, 405, 480, 498, 534, 585, 611, 652, 674, 707, 724, 755, 780, 886, 930, 954, 969, 1016, 1019, 1059, 1068, 1123, 1153, 1172, 1202, 1204, 1217, 1226, 1244, 1276, 1302, 1330, 1369, 1378, 1406, 1441, 1458, 1472, 1501, 1508, 1511, 1519, 1536, 1559, 1628, 1650, 1681, 2999, 3016, 3041, 3089, 3114, 3122, 3137, 3138, 3140, 3553, 3594, 3850
Zero-point energy: 134.2 kcal/mol
Entropy at 298.15 K (vibrations below 60 cm^-1 counted as 60): 509.4 J/(mol K)
Rotational constants (GHz): 0.757, 0.286, 0.228

**CCc1ccnc(C(F)(F)F)c1CCCc1nn[nH]n1, C12H14F3N5**

34
C12H14F3N5
C 0.596 -2.493 -0.885
C -0.563 -1.497 -0.954
C -0.159 -0.220 -1.642
C -0.354 -0.093 -3.014
C 0.065 1.056 -3.666
N 0.666 2.064 -3.038
C 0.850 1.940 -1.727
C 1.570 3.113 -1.087
F 0.875 3.610 -0.047
F 1.777 4.108 -1.930
F 2.767 2.740 -0.604
C 0.463 0.836 -0.957
C 0.650 0.755 0.535
C -0.610 1.173 1.302
C -0.591 0.683 2.754
C -0.762 -0.792 2.827
N 0.255 -1.689 2.753
N -0.293 -2.878 2.776
N -1.589 -2.666 2.859
N -1.946 -1.392 2.896
H 0.291 -3.405 -0.374
H 0.935 -2.753 -1.887
H 1.443 -2.075 -0.342
H -1.389 -1.943 -1.509
H -0.933 -1.292 0.050
H -0.831 -0.888 -3.571
H -0.083 1.177 -4.731
H 1.485 1.370 0.861
H 0.910 -0.269 0.801
H -1.501 0.776 0.809
H -0.700 2.258 1.285
H 0.353 0.952 3.228
H -1.398 1.150 3.315
H -2.252 -3.420 2.912

Vibrational wavenumbers, cm⁻¹: 28, 28, 48, 55, 62, 86, 102, 121, 149, 184, 202, 216, 240, 256, 299, 327, 351, 368, 374, 414, 452, 465, 518, 550, 567, 597, 598, 655, 671, 682, 737, 740, 768, 794, 810, 814, 847, 866, 869, 890, 990, 991, 1009, 1027, 1054, 1065, 1069, 1078, 1091, 1116, 1138, 1150, 1161, 1182, 1189, 1212, 1222, 1243, 1258, 1264, 1286, 1318, 1324, 1333, 1349, 1351, 1368, 1382, 1396, 1419, 1464, 1476, 1494, 1495, 1500, 1503, 1507, 1516, 1531, 1546, 1613, 1637, 3043, 3046, 3055, 3069, 3082, 3098, 3107, 3124, 3125, 3126, 3134, 3175, 3191, 3658
Zero-point energy: 166.0 kcal/mol
Entropy at 298.15 K (vibrations below 60 cm^-1 counted as 60): 575.3 J/(mol K)
Rotational constants (GHz): 0.592, 0.213, 0.175

**CS[C@@H]1CCN(C2CC2)C1, C8H15NS**

25
C8H15NS
C 2.616 2.227 -2.284
S 2.316 0.543 -1.728
C 0.634 0.743 -1.103
C 0.528 1.533 0.221
C 0.139 0.471 1.241
N -0.700 -0.427 0.454
C -1.037 -1.641 1.125
C -2.237 -1.627 2.020
C -2.288 -2.343 0.694
C 0.067 -0.644 -0.767
H 2.546 2.931 -1.457
H 1.910 2.506 -3.065
H 3.624 2.260 -2.689
H 0.046 1.220 -1.887
H -0.262 2.279 0.145
H 1.458 2.038 0.476
H 1.035 -0.050 1.613
H -0.412 0.861 2.095
H -0.197 -2.267 1.429
H -2.209 -2.224 2.918
H -2.768 -0.691 2.094
H -2.851 -1.872 -0.097
H -2.294 -3.422 0.697
H -0.560 -1.053 -1.557
H 0.896 -1.349 -0.589
=====
-- end --
Koki is working tirelessly in his restaurant every day. He and his family started out with just 5 kg. of meat to feed guest and are now using 160kg per week. He is spending hours cooking the meat over an open fire, which is the traditional way to cook in Costa Rica. He has found that it takes a very specific type of wood to make a fire that makes the meat tender and taste, well, out of this world. He told me what kind of wood it is, but I will keep it his secret ingredient. Even though Koki said it was not the thing that made his food so special, his passion for cooking was.
Passion is contagious.
His restaurant is a destination to say the least. Unless you are a neighbor, and there are not many of them around, because the restaurant is all the way out the road, before you get to the rain-forest, right next to the plantation. You have to travel down a long dirt road to get to Koki’s restaurant, but it is well worth the bumpy ride.
He is open for lunch and for dinner. Even the most hipster place in Brooklyn could not keep that up. But people with a passion for good home-cooked meals will travel. It is not just the meat that is amazing, the plate was full of yucca, plantains and fresh (orange) lemons. And then of course there was his home-made spicy dressing, which was so spicy that a drop was enough.

Unrelated to the page above, a data listing:
____________
## Conformers, calculated (isolated molecules, atoms numbered as in the SMILES, hydrogens last, from a machine-learned potential, ±0.004 eV)

### Nc1ccc(C/C(=N\O)c2ccccc2)cc1

conformer: shape | relative energy (eV)
1: H18-N1-C2-C3 27°; C4-C5-C6-C7 -40°; C5-C6-C7-N8 96°; C7-N8-O9-H24 179°; C6-C7-C10-C11 17° | 0.000
2: H18-N1-C2-C3 28°; C4-C5-C6-C7 42°; C5-C6-C7-N8 -96°; C7-N8-O9-H24 -178°; C6-C7-C10-C11 162° | 0.000
3: H18-N1-C2-C3 -156°; C4-C5-C6-C7 86°; C5-C6-C7-N8 95°; C7-N8-O9-H24 178°; C6-C7-C10-C11 -37° | 0.033

### Nc1ccc(C/C(Cl)=N/O)cc1

1: H13-N1-C2-C3 -157°; C4-C5-C6-C7 69°; C5-C6-C7-Cl8 67°; C7-N9-O10-H19 180° | 0.000
2: H13-N1-C2-C3 27°; C4-C5-C6-C7 -111°; C5-C6-C7-Cl8 66°; C7-N9-O10-H19 0° | 0.047

### Nc1ccc(C/C(Cl)=N\O)cc1

1: H13-N1-C2-C3 -27°; C4-C5-C6-C7 80°; C5-C6-C7-Cl8 77°; C7-N9-O10-H19 -178° | 0.000
2: H13-N1-C2-C3 26°; C4-C5-C6-C7 -116°; C5-C6-C7-Cl8 75°; C7-N9-O10-H19 -178° | 0.001
3: H13-N1-C2-C3 27°; C4-C5-C6-C7 106°; C5-C6-C7-Cl8 -76°; C7-N9-O10-H19 177° | 0.003
____________
Photo Torkil Stavdal
He showed me how he was marinating, turning and slicing the meat and then putting it back on the fire. Basically slow-cooking at its best. He was nurturing the food and he knew exactly when it was just right. I asked him how, because there were no clocks or thermometers to help him. He smiled and he said; “I just know, I can feel it”.
I asked him how he could feel it, he said; “in my body” and put his hand on his heart.
Passion is a relationship.
Koki works with the local farmers to supply him. The nearby collective farming communities are all supporting each other to live a healthy and good life, which they all said was the reason why they were farming. And isn’t that really what drives our choices? That we can know why we are doing what we are doing and share it with others.
Pasted in at this point: simulation data
+++
**Calculated tautomeric equilibria (isolated molecules, 298.15 K, machine-learned potential, ±0.018 eV)**

tautomer A: tautomer B, ΔH (A to B) (eV), ΔG (A to B) (eV)
CSc1cccc(S)n1: CSc1cccc(=S)[nH]1, 0.222, 0.230

-----

Computed reaction enthalpies from bond strengths (gas phase, 298.15 K, bond dissociation enthalpies in kJ/mol, ±2 kJ/mol):

CCCC#CCCO + S (hydrogen sulfide) -> OCCS + C#CCCC; broken C-C in CCCC#CCCO 526, S-H in S (hydrogen sulfide) 380; formed C-S in OCCS 320, C-H in C#CCCC 557; ΔH 906 - 877 = 29 kJ/mol

-----

# Bond strengths (calculated, isolated molecules, 298.15 K, some bonds left out, ±2 kJ/mol)

## O=C(O)C1CCCC(C2CC2)O1

| bond | radicals formed | bond dissociation enthalpy (kJ/mol) |
| --- | --- | --- |
| C-O | O=[C]C1CCCC(C2CC2)O1 + hydroxyl radical ([OH]) | 459.2 |
| C-C | O=[C]O + [CH]1CCCC(C2CC2)O1 | 373.0 |
| C-C | O=C(O)C1CCC[CH]O1 + [CH]1CC1 | 413.2 |
| O-H | [O]C(=O)C1CCCC(C2CC2)O1 + hydrogen atom ([H]) | 464.8 |
| C-H | O=C(O)C1[CH]CCC(C2CC2)O1 + hydrogen atom ([H]) | 421.6 |
| C-H | O=C(O)C1C[CH]CC(C2CC2)O1 + hydrogen atom ([H]) | 415.6 |
| C-H | O=C(O)C1CC[CH]C(C2CC2)O1 + hydrogen atom ([H]) | 421.4 |
| C-H | O=C(O)C1CCC[C](C2CC2)O1 + hydrogen atom ([H]) | 398.0 |
| C-H | O=C(O)C1CCCC([C]2CC2)O1 + hydrogen atom ([H]) | 451.4 |
| C-H | O=C(O)C1CCCC(C2[CH]C2)O1 + hydrogen atom ([H]) | 455.9 |

## N#CON=Cc1cnnc(F)c1

| bond | radicals formed | bond dissociation enthalpy (kJ/mol) |
| --- | --- | --- |
| C-O | [C]#N + [O]N=Cc1cnnc(F)c1 | 328.3 |
| N-O | N#C[O] + [N]=Cc1cnnc(F)c1 | 117.7 |
| C-F | N#CON=Cc1c[c]nnc1 + fluorine atom ([F]) | 524.3 |
| C-H | N#CON=Cc1[c]nnc(F)c1 + hydrogen atom ([H]) | 461.0 |
| C-H | N#CON=Cc1[c]c(F)nnc1 + hydrogen atom ([H]) | 477.0 |

## CS(=O)(=O)c1cccc(NC(=O)CF)c1

| bond | radicals formed | bond dissociation enthalpy (kJ/mol) |
| --- | --- | --- |
| C-S | methyl radical ([CH3]) + O=C(CF)Nc1cccc([S](=O)=O)c1 | 301.0 |
| C-S | C[S](=O)=O + O=C(CF)Nc1c[c]ccc1 | 346.5 |
| C-N | CS(=O)(=O)c1c[c]ccc1 + [NH]C(=O)CF | 480.0 |
| C-N | CS(=O)(=O)c1cccc([NH])c1 + O=[C]CF | 368.5 |
| C-C | CS(=O)(=O)c1cccc(N[C]=O)c1 + [CH2]F | 373.4 |
| C-F | [CH2]C(=O)Nc1cccc(S(C)(=O)=O)c1 + fluorine atom ([F]) | 454.0 |
| C-H | [CH2]S(=O)(=O)c1cccc(NC(=O)CF)c1 + hydrogen atom ([H]) | 436.5 |
| C-H | CS(=O)(=O)c1[c]ccc(NC(=O)CF)c1 + hydrogen atom ([H]) | 481.5 |
| C-H | CS(=O)(=O)c1c[c]cc(NC(=O)CF)c1 + hydrogen atom ([H]) | 473.6 |
| C-H | CS(=O)(=O)c1cc[c]c(NC(=O)CF)c1 + hydrogen atom ([H]) | 475.9 |
| N-H | CS(=O)(=O)c1cccc([N]C(=O)CF)c1 + hydrogen atom ([H]) | 425.7 |
| C-H | CS(=O)(=O)c1cccc(NC(=O)[CH]F)c1 + hydrogen atom ([H]) | 398.1 |
| C-H | CS(=O)(=O)c1[c]c(NC(=O)CF)ccc1 + hydrogen atom ([H]) | 482.1 |

## COC(=O)C(C)CC1CC1

| bond | radicals formed | bond dissociation enthalpy (kJ/mol) |
| --- | --- | --- |
| C-O | methyl radical ([CH3]) + CC(CC1CC1)C([O])=O | 366.4 |
| C-O | methoxy radical (C[O]) + CC([C]=O)CC1CC1 | 420.5 |
| C-C | CO[C]=O + C[CH]CC1CC1 | 389.1 |
| C-C | COC(=O)[CH]CC1CC1 + methyl radical ([CH3]) | 351.1 |
| C-C | C[CH]C(=O)OC + [CH2]C1CC1 | 334.9 |
| C-C | [CH2]C(C)C(=O)OC + [CH]1CC1 | 417.4 |
| C-H | [CH2]OC(=O)C(C)CC1CC1 + hydrogen atom ([H]) | 415.7 |
| C-H | COC(=O)[C](C)CC1CC1 + hydrogen atom ([H]) | 383.0 |
| C-H | [CH2]C(CC1CC1)C(=O)OC + hydrogen atom ([H]) | 427.8 |
| C-H | COC(=O)C(C)[CH]C1CC1 + hydrogen atom ([H]) | 411.6 |
| C-H | COC(=O)C(C)C[C]1CC1 + hydrogen atom ([H]) | 444.8 |
| C-H | COC(=O)C(C)CC1[CH]C1 + hydrogen atom ([H]) | 455.1 |
+++

Koki and his family
Photo Torkil Stavdal
Our storyteller project was sponsored and supported by Arenas Del Mar, Cayuga Collection and Coffee Abroad.